Starting at the line with "118.2", write out the rest of the lines below.

____________
E2Rh3Ge5 in C2/c (No. 15): E = Sm, Tb, Dy, Ho, Er and Tm (computed, from a machine-learned potential, ±5 kJ/mol per atom)

| compound | a (Å) | b (Å) | c (Å) | β (°) | volume per formula unit (Å³) | formation energy (kJ/mol) |
| --- | --- | --- | --- | --- | --- | --- |
| Sm2Rh3Ge5 | 11.375 | 12.075 | 5.854 | 118.8 | 176.1 | -855 |
| Tb2Rh3Ge5 | 11.298 | 12.021 | 5.821 | 118.6 | 173.5 | -833 |
| Dy2Rh3Ge5 | 11.277 | 12.016 | 5.809 | 118.5 | 172.9 | -827 |
| Ho2Rh3Ge5 | 11.250 | 12.013 | 5.796 | 118.4 | 172.2 | -820 |
| Er2Rh3Ge5 | 11.223 | 12.009 | 5.783 | 118.4 | 171.5 | -807 |
| Tm2Rh3Ge5 | 11.204 | 12.013 | 5.770 | 118.2 | 171.0 | -789 |
____________

| Tm2Rh3Ge5 | 11.204 | 12.013 | 5.770 | 118.2 | 171.0 | -789 |